In the event of an emergency, please contact the practice as early in the day as possible. This will enable us to see that you are treated at the earliest possible opportunity. In most cases this will be the same day.
Next comes calculated results. The page continues afterwards.
____________
## (KI)4 clusters by shape (±0.017 eV), computed

| shape | neighbours per atom | length × width × height (Å) | energy above the lowest (eV) |
| --- | --- | --- | --- |
| flat ring | 2.0 | 7.8 × 7.7 × 0.0 | 1.19 |
| cube | 3.0 | 3.6 × 3.6 × 3.6 | 0.00 |
| flat sheet | 2.5 | 10.0 × 3.7 × 0.1 | 0.81 |

Lowest (Å):
K 0.168 0.167 0.155
I -0.017 -0.000 3.497
I -0.011 3.509 -0.062
K 0.166 3.342 3.282
I 3.511 -0.018 -0.041
K 3.326 0.183 3.302
K 3.331 3.327 0.142
I 3.507 3.525 3.485
____________
Our opening hours are: Monday to Thursday 8:45am – 5:15pm and Fridays 8:45 am – 4:45pm
Out Of Hours emergencies
If you have an emergency when the practice is closed please call us on 02380 240 230 where you will be given a number to call for our out of hours service. If you would prefer not to use this service, you can leave us a message and we will get back to you as soon as the practice reopens.
Outlined below are a few helpful guides to assist you when dealing with dental emergencies. If you are experiencing severe pain, are feeling unwell, or are otherwise concerned, then please get in touch with our emergency service by calling 02380 240 230 as soon as possible.
Accidental Damage to Teeth from Trauma
If a baby tooth has been knocked out completely or pushed up into the gum, please don’t panic. Usually a big hug, reassurance and pain relieving medication will see you through until you can get to see us. It is, however, very important that you contact us as soon as possible as this will need careful monitoring.
Adult teeth that have cracked or chipped and are not too uncomfortable will usually be fine until we reopen. Contact us as soon as possible and we will be able to help.
If the accident is more serious, please visit the A&E department of your local hospital. It may occasionally be possible to save teeth that have been completely knocked out – the best chance of doing this is if the tooth is stored in either the person’s mouth or in milk until you reach hospital. In all cases, please contact us to arrange a follow up appointment.
Broken Tooth/Lost Filling
Often a broken tooth or lost filling feels much worse and larger than it actually is. Try not to worry. Keep the area clean to avoid food trapping and keep your tongue away from any sharp edges. Contact us at your earliest convenience to arrange an appointment.
Lost Crown
The piece is interrupted here by a table of results:
<<<
**Conformers, computed (gas phase, atoms numbered as in the SMILES, hydrogens last, machine-learned potential, ±0.1 kcal/mol)**

C=C/C=C(/SC)C(=O)c1ccc(C)cc1

conformer	shape	ΔE (kcal/mol)
1	C1-C2-C3-C4 -178°; C3-C4-S5-C6 145°; C3-C4-C7-O8 -71°; C4-C7-C9-C10 -14°	0.00
2	C1-C2-C3-C4 -177°; C3-C4-S5-C6 146°; C3-C4-C7-O8 -77°; C4-C7-C9-C10 -11°	0.03
3	C1-C2-C3-C4 178°; C3-C4-S5-C6 -145°; C3-C4-C7-O8 82°; C4-C7-C9-C10 -174°	0.09
4	C1-C2-C3-C4 178°; C3-C4-S5-C6 -144°; C3-C4-C7-O8 85°; C4-C7-C9-C10 -174°	0.10
5	C1-C2-C3-C4 179°; C3-C4-S5-C6 -139°; C3-C4-C7-O8 91°; C4-C7-C9-C10 3°	0.16

C=C/C=C(\SC)C(=O)c1ccc(C)cc1

conformer	shape	ΔE (kcal/mol)
1	C1-C2-C3-C4 174°; C3-C4-S5-C6 149°; C3-C4-C7-O8 143°; C4-C7-C9-C10 -31°	0.00
2	C1-C2-C3-C4 176°; C3-C4-S5-C6 148°; C3-C4-C7-O8 144°; C4-C7-C9-C10 152°	0.03
3	C1-C2-C3-C4 176°; C3-C4-S5-C6 141°; C3-C4-C7-O8 -47°; C4-C7-C9-C10 159°	0.50
4	C1-C2-C3-C4 -175°; C3-C4-S5-C6 -142°; C3-C4-C7-O8 46°; C4-C7-C9-C10 -158°	0.50
5	C1-C2-C3-C4 -175°; C3-C4-S5-C6 -143°; C3-C4-C7-O8 50°; C4-C7-C9-C10 -160°	0.52

C=CO[C@@H](/C=C\C=O)CCO

conformer	shape	ΔE (kcal/mol)
1	C1-C2-O3-C4 -165°; C2-O3-C4-C5 72°; O3-C4-C5-C6 -153°; C5-C6-C7-O8 -11°; O3-C4-C9-C10 57°	0.00
2	C1-C2-O3-C4 -1°; C2-O3-C4-C5 75°; O3-C4-C5-C6 -158°; C5-C6-C7-O8 -10°; O3-C4-C9-C10 58°	0.39
3	C1-C2-O3-C4 -3°; C2-O3-C4-C5 72°; O3-C4-C5-C6 34°; C5-C6-C7-O8 -177°; O3-C4-C9-C10 59°	1.05
4	C1-C2-O3-C4 -5°; C2-O3-C4-C5 75°; O3-C4-C5-C6 31°; C5-C6-C7-O8 180°; O3-C4-C9-C10 67°	1.51

-----

Computed bond dissociation enthalpy by substituent (gas phase, 298.15 K, ±0.02 eV)

substituent	molecule	product	bond dissociation enthalpy (eV)
hydroperoxy	CSc1ccc(OO)cc1	CSc1c[c]c(OO)cc1 + [H]	4.953
4-aminophenyl	CSc1ccc(-c2ccc(N)cc2)cc1	CSc1c[c]c(-c2ccc(N)cc2)cc1 + [H]	4.871
bromo	CSc1ccc(Br)cc1	CSc1c[c]c(Br)cc1 + [H]	4.893
isopropyl	CSc1ccc(C(C)C)cc1	CSc1c[c]c(C(C)C)cc1 + [H]	4.838
ethyl	CCc1ccc(SC)cc1	CCc1[c]cc(SC)cc1 + [H]	4.870

-----

Bond strengths of CC(=O)OC=CC=O (computed, isolated molecules, 298.15 K, ±1.9 kJ/mol)

bond: radicals formed; bond dissociation enthalpy (kJ/mol)
C-O: acetyl radical, C[C]=O + [O]C=CC=O; 323
C-H: CC(=O)OC=C[C]=O + hydrogen atom, [H]; 377
C-C: methyl radical, [CH3] + O=[C]OC=CC=O; 403
C-H: [CH2]C(=O)OC=CC=O + hydrogen atom, [H]; 411
C-C: [CH]=COC(C)=O + formyl radical, [CH]=O; 420
C-O: CC([O])=O + [CH]=CC=O; 427
C-H: CC(=O)O[C]=CC=O + hydrogen atom, [H]; 475
C-H: CC(=O)OC=[C]C=O + hydrogen atom, [H]; 483
>>>
The piece goes on here.
Please ensure you keep the crown in a safe place until you can come to see us, and contact us at your earliest convenience. If the tooth is sensitive or unsightly, your local pharmacist will be able to supply you with a temporary crown cement. Please do not use any other type of glue as this could prevent us from being able to re-cement the crown for you.
Painful Wisdom Teeth
/*
Tautomers (calculated, gas phase, 298.15 K, machine-learned potential, ±0.018 eV):

tautomer A: tautomer B, ΔH (A to B) (eV), ΔG (A to B) (eV)
CC(=O)C(C)(C)CBr: C=C(O)C(C)(C)CBr, 0.467, 0.491
CC(=O)C(C)(C)CC#N: C=C(O)C(C)(C)CC#N, 0.491, 0.525
CC(=O)C(C)(C)CCN: C=C(O)C(C)(C)CCN, 0.508, 0.539
CC(=O)C(C)(C)CCO: C=C(O)C(C)(C)CCO, 0.587, 0.607
*/
Back to the page.
If the area is swollen around your wisdom tooth, this may be due to food trapping under the piece of gum that covers the emerging wisdom tooth. This can cause swelling and prevent you from fully opening your mouth. Please try to keep the area clean with a toothbrush and use some Chlorhexidine mouthwash from your pharmacist. Take paracetamol or ibuprofen to control the discomfort and contact the practice if this doesn’t settle. If you have severe swelling or trouble swallowing please go to your local A&E department as soon as possible.